[Data]
<<<
## Crystal structures of LiVC2O6 (calculated, machine-learned potential, ±1.5 kcal/mol)

A) R-3, 90.2 Å³ per formula unit, relative energy 0.0 kcal/mol
   Li: 6 O at 2.14 Å
   V: 6 O at 2.01 Å
   C: 3 O at 1.28 Å
   O: 1 C at 1.28 Å, 1 V at 2.01 Å, 1 Li at 2.14 Å

B) P-1, 111.7 Å³ per formula unit, relative energy 18.7 kcal/mol
   Li: 4 O at 1.88–2.17 Å
   V: 6 to 7 O at 1.91–2.21 Å
   C: 3 O at 1.24–1.30 Å
   O: 1 C at 1.24–1.30 Å, 1 to 2 V at 1.91–2.21 Å, 0 to 1 Li at 1.88–2.17 Å

C) I-42d, 119.3 Å³ per formula unit, relative energy 17.3 kcal/mol
   Li: 4 O at 1.88–1.92 Å
   V: 6 O at 1.92–2.07 Å
   C: 3 O at 1.25–1.29 Å
   O: 1 C at 1.25–1.29 Å, 0 to 1 Li at 1.88–1.92 Å, 1 V at 1.92–2.07 Å


# Crystal structures (calculated, from a machine-learned potential, ±1.2 kcal/mol per atom)

### Nb2Tc
Space group Fmmm (No. 69), 12 atoms in the conventional cell
Cell: a = 3.200 Å, b = 4.620 Å, c = 13.400 Å
Nb ×8 at 0.0000 0.0000 0.8388
Tc ×4 at 0.5000 0.0000 0.0000
Volume 49.5 Å³ per formula unit, formation energy -11 kcal/mol

### TiNbTc2
Space group Fm-3m (No. 225), 16 atoms in the conventional cell
Cell: a = 6.256 Å
Ti ×4 at 0.5000 0.5000 0.0000
Nb ×4 at 0.5000 0.0000 0.0000
Tc ×8 at 0.7500 0.2500 0.7500
Volume 61.2 Å³ per formula unit, formation energy -43 kcal/mol
Same arrangement of atoms: FeRu2Sn, BeCrFe2, Dy2IrPd, ScRh2Ge

### NbVTc2
Space group Fm-3m (No. 225), 16 atoms in the conventional cell
Cell: a = 6.189 Å
Nb ×4 at 0.0000 0.5000 0.0000
V ×4 at 0.5000 0.5000 0.0000
Tc ×8 at 0.7500 0.2500 0.7500
Volume 59.3 Å³ per formula unit, formation energy -35 kcal/mol
Same arrangement of atoms: HfRu2Al, TiCo2Al, Lu2RuPd, ZrCo2Sn

### Nb2VTc
Space group Fm-3m (No. 225), 16 atoms in the conventional cell
Cell: a = 6.316 Å
Nb ×8 at 0.2500 0.7500 0.7500
V ×4 at 0.0000 0.0000 0.5000
Tc ×4 at 0.0000 0.0000 0.0000
Volume 63.0 Å³ per formula unit, formation energy -20 kcal/mol
Same arrangement of atoms: LiCuCd2, LiPdCd2, ScTaFe2, Lu2OsCu

### Nb2WTc
Space group Pm (No. 6), 4 atoms in the conventional cell
Cell: a = 2.791 Å, b = 4.497 Å, c = 5.268 Å, β = 100.40 °
Nb ×1 at 0.3756 0.0000 0.4969
Nb ×1 at 0.1207 0.5000 0.7534
Tc ×1 at 0.8758 0.0000 0.0015
W ×1 at 0.6280 0.5000 0.2482
Volume 65.0 Å³ per formula unit, formation energy -12 kcal/mol

### ZrNbTc2
Space group Fm-3m (No. 225), 16 atoms in the conventional cell
Cell: a = 6.421 Å
Zr ×4 at 0.5000 0.5000 0.5000
Nb ×4 at 0.0000 0.0000 0.0000
Tc ×8 at 0.7500 0.7500 0.7500
Volume 66.2 Å³ per formula unit, formation energy -38 kcal/mol
Same arrangement of atoms: YPd2Pb, Mg2PdZn, Y2RuCu, LiIr2Ge

### Nb3Te
Space group Pm-3n (No. 223), 8 atoms in the conventional cell
Cell: a = 5.233 Å
Nb ×6 at 0.0000 0.2500 0.5000
Te ×2 at 0.0000 0.0000 0.0000
Volume 71.7 Å³ per formula unit, formation energy -25 kcal/mol
Same arrangement of atoms: Cr3Rh, V3Sn, V3Pd, V3Ni

### Nb7Te6
Space group P-1 (No. 2), 52 atoms in the conventional cell
Cell: a = 10.362 Å, b = 10.762 Å, c = 10.996 Å, α = 109.91 °, β = 90.02 °, γ = 90.40 °
Nb ×2 at 0.6298 0.4384 0.2274
Nb ×2 at 0.2537 0.7492 0.0013
Nb ×2 at 0.4394 0.8795 0.8800
Nb ×2 at 0.1385 0.9321 0.8864
Nb ×2 at 0.9361 0.3766 0.8784
Nb ×2 at 0.6288 0.4382 0.8964
Nb ×2 at 0.5623 0.1251 0.7912
Nb ×2 at 0.2507 0.7479 0.6662
Nb ×2 at 0.0635 0.6316 0.7972
Nb ×2 at 0.7466 0.2509 0.6687
Nb ×2 at 0.4393 0.8790 0.5390
Nb ×2 at 0.1379 0.9321 0.5682
Nb ×2 at 0.9365 0.3683 0.5403
Nb ×2 at 0.6313 0.4393 0.5648
Te ×2 at 0.3002 0.0339 0.1012
Te ×2 at 0.9837 0.8197 0.0310
>>>

[Task]
Keep only the lines further up with "mol".

[Answer]
## Crystal structures of LiVC2O6 (calculated, machine-learned potential, ±1.5 kcal/mol)
A) R-3, 90.2 Å³ per formula unit, relative energy 0.0 kcal/mol
B) P-1, 111.7 Å³ per formula unit, relative energy 18.7 kcal/mol
C) I-42d, 119.3 Å³ per formula unit, relative energy 17.3 kcal/mol
# Crystal structures (calculated, from a machine-learned potential, ±1.2 kcal/mol per atom)
Volume 49.5 Å³ per formula unit, formation energy -11 kcal/mol
Volume 61.2 Å³ per formula unit, formation energy -43 kcal/mol
Volume 59.3 Å³ per formula unit, formation energy -35 kcal/mol
Volume 63.0 Å³ per formula unit, formation energy -20 kcal/mol
Volume 65.0 Å³ per formula unit, formation energy -12 kcal/mol
Volume 66.2 Å³ per formula unit, formation energy -38 kcal/mol
Volume 71.7 Å³ per formula unit, formation energy -25 kcal/mol